Battlefield 3 - Discussion Thread

devesh38 said:
And i am getting worst pings today..:@


Haha, you get my pings :P

Also, i am not downloading the patch currently. Will update later this week i think.
Err 2Mbps/8 should give you around 256 KBps download, you are getting 514 KBps. Which ISP is this that gives away free bandwidth ??? Well, good for you :)
Yup for torrents and other downloads it gives ~ 230 to 255 KBps, but for Origin I get above 500KBps :) Genstar
jc36lect3r said:
Err 2Mbps/8 should give you around 256 KBps download, you are getting 514 KBps. Which ISP is this that gives away free bandwidth ??? Well, good for you :)
Wait this update actually seems to be BTK itself, not just some fixes. :O

And look at my speed: :P

This is only upto a limit of 20 GB, though. After that it goes to lousy 512 kbps speed. :(
...those getting low speeds, just pause the download for about 10 seconds and resume, this has been an issue for me since Origin first started..

..before pause it is baout 100Kbps...after pausing and resuming it is 450+ :)
Some 5 minute feedback regarding the patch -

1) Chat has been moved to the top left corner where it should have been from day one!
2) You can see player pings in game now. Dont yell "Yahoo" just yet. For some reason, Dice/EA lets you see EVERYONE ELSE'S PING BUT NOT YOUR OWN! Is that smart or what?

And last but not least - India is not considered part of Asia anymore according to Dice/EA. When you choose region Asia, you see Taiwan, Japan, HK and Sing. So we arent Asians anymore apparently. Whatever.....
just came to home and saw this 3.9GB huge update. No BF3 for next 24 hrs at my speed. :(

Nice time to catch up with other games (LA Noire :))

Edit : Just checked servers, The indian servers are empty anyway, so even if had a way to download the update faster i wouldnt have been able to play today.:)
Am facing massive texture tearing issues on some maps with the new patch. Are you guys using the BETA driver for BF3? I am using the older WHQL ones. They never gave me any sort of tearing issue earlier. Its so bad on some maps that its completely unplayable.

Similar to what this guy posted on youtube -

+++
## Computed deprotonation enthalpies (isolated molecules, 298.15 K, from a machine-learned potential, ±0.4 kcal/mol)

### NC1=CC1c1ccco1

ion formed: atom; deprotonation enthalpy (kcal/mol)
[NH-]C1=CC1c1ccco1: N; 359.8

### NCC1=CC1

[NH-]CC1=CC1: N; 393.0

### NCC1=CC1O

NCC1=CC1[O-]: O; 368.2
[NH-]CC1=CC1O: N; 381.0

### NCC1C=C1

[NH-]CC1C=C1: N; 398.1

### NCC1C=C1B(O)O

NCC1C=C1B([O-])O: O; 355.1

### NCC1C=C1C(=O)O

NCC1C=C1C(=O)[O-]: O; 336.2


**Computed isomers (gas phase, 298.15 K)**

**C6H5F3O4 (±0.2 kcal/mol)**

isomer: enthalpy above the lowest of these (kcal/mol)
O=C(O)[C@H]1C[C@@H](C(F)(F)F)OC1=O: 1.1
O=C(O)[C@H]1C[C@H](C(F)(F)F)OC1=O: 0.0

**C11H22NOP (±0.2 kcal/mol)**

CN([C@@H]1C[C@H](P(C)C)C1)[C@H]1CCCO1: 0.0
CN([C@@H]1C[C@@H](P(C)C)C1)[C@H]1CCCO1: 0.5

**C15H22FN5 (±0.3 kcal/mol)**

CC(C)N1CN[C@H](/N=C/[C@H]2CC[C@H](F)c3ncncc32)C1: 0.7
CC(C)N1CN[C@H](/N=C/[C@@H]2CC[C@@H](F)c3ncncc32)C1: 0.0
CC(C)N1CN[C@H](/N=C\[C@H]2CC[C@H](F)c3ncncc32)C1: 6.1
CC(C)N1CN[C@H](/N=C/[C@H]2CC[C@@H](F)c3ncncc32)C1: 2.0

**C12H13NO2 (±0.2 kcal/mol)**

N#Cc1ccc(C[C@H](CO)[C@@H]2CO2)cc1: 0.0
N#Cc1ccc(C[C@H](CO)[C@H]2CO2)cc1: 1.2

**C8H11F3N4OS (±0.3 kcal/mol)**

FC(F)(F)O[C@H](CCc1nnsn1)[C@@H]1CCN1: 0.0
FC(F)(F)O[C@H](CCc1nnsn1)[C@H]1CCN1: 1.1

**C9H7NS (±0.2 kcal/mol)**

N#C[C@@H]1[C@H]2[C@H](c3cccs3)[C@@H]12: 0.0
N#C[C@H]1[C@H]2[C@H](c3cccs3)[C@@H]12: 0.6

**C9H11N3O3S2 (±0.7 kcal/mol)**

CSc1cc(NO)c2n[nH]c(S(C)(=O)=O)c2c1: 32.0
CNc1nsnc1[C@H](O)c1oc(S)cc1CO: 0.0

**C12H10N4O (±0.3 kcal/mol)**

N#CN1C[C@H](/C=N\O)c2c1ccc1[nH]ccc21: 0.4
N#CN1C[C@H](/C=N/O)c2c1ccc1[nH]ccc21: 0.0


Computed bond lengths and angles (isolated molecules, atoms numbered as in the SMILES, hydrogens last):

CN(c1ccccc1)[C@H]1N[C@](C)(NN)C[C@@H](P(C)C)[C@H]1C(N)=O:

{"bond": "C1-N2", "length_angstrom": 1.449}
{"bond": "N2-C3", "length_angstrom": 1.392}
{"bond": "C3:C4", "length_angstrom": 1.408}
{"bond": "C4:C5", "length_angstrom": 1.387}
{"bond": "C5:C6", "length_angstrom": 1.391}
{"bond": "C6:C7", "length_angstrom": 1.388}
{"bond": "C7:C8", "length_angstrom": 1.391}
{"bond": "N2-C9", "length_angstrom": 1.459}
{"bond": "C9-N10", "length_angstrom": 1.449}
{"bond": "N10-C11", "length_angstrom": 1.479}
{"bond": "C11-C12", "length_angstrom": 1.519}
{"bond": "C11-N13", "length_angstrom": 1.460}
{"bond": "N13-N14", "length_angstrom": 1.428}
{"bond": "C11-C15", "length_angstrom": 1.537}
{"bond": "C15-C16", "length_angstrom": 1.527}
{"bond": "C16-P17", "length_angstrom": 1.864}
{"bond": "P17-C18", "length_angstrom": 1.837}
{"bond": "P17-C19", "length_angstrom": 1.837}
{"bond": "C16-C20", "length_angstrom": 1.541}
{"bond": "C20-C21", "length_angstrom": 1.516}
{"bond": "C21-N22", "length_angstrom": 1.352}
{"bond": "C21=O23", "length_angstrom": 1.226}
{"bond": "C8:C3", "length_angstrom": 1.405}
{"bond": "C20-C9", "length_angstrom": 1.547}

{"angle": "C1-N2-C3", "value_degrees": 117.8}
{"angle": "C1-N2-C9", "value_degrees": 119.3}
{"angle": "C3-N2-C9", "value_degrees": 117.7}
{"angle": "N2-C3-C4", "value_degrees": 121.6}
{"angle": "N2-C3-C8", "value_degrees": 121.2}
{"angle": "C4-C3-C8", "value_degrees": 117.3}
{"angle": "C3-C4-C5", "value_degrees": 121.1}
{"angle": "C4-C5-C6", "value_degrees": 121.1}
{"angle": "C5-C6-C7", "value_degrees": 118.3}
{"angle": "C6-C7-C8", "value_degrees": 121.2}
{"angle": "C7-C8-C3", "value_degrees": 121.0}
{"angle": "N2-C9-N10", "value_degrees": 111.2}
{"angle": "N2-C9-C20", "value_degrees": 112.9}
{"angle": "N10-C9-C20", "value_degrees": 112.7}
+++
The page goes on here.

Strange thing is, I am facing the exact same problem on the very same map - Noshahr Canal.....
Ok guys, I finished the SP game with the ahem version, but have bot the game for the MP, can i simply use the ahem version for MP?, I dont see any MP option in the game, do i have to a fresh install with the legit dvd?
krugur said:
there are servers were u could do that. u have to search a bit for it. I found a server last saturday with 8 players. It was basically for fight training.
It was a very funny server. People had 800 life and huge regen. Only way to kill someone was though knife and headshots. Found a tank at b in caspian border, ran towards the tank. he kept trying to kill me, got near it and blew it up :). Search for learn or something like that and u might get lucky.
coool... I didn't know that.. Thanks :)
Jasku said:
Ok guys, I finished the SP game with the ahem version, but have bot the game for the MP, can i simply use the ahem version for MP?, I dont see any MP option in the game, do i have to a fresh install with the legit dvd?
yup .... you have to install from scratch
and good that you bought this game its definitely worth it.. :)
There is a server filter for Antarctica but no India. WTF! :@

@Jasku The ahem version is probably not integrated with origin or battlelog, both of which are essential for playing MP. So just uninstall the ahem version and do a clean install from the dvd.
kvikram said:
There is a server filter for Antarctica but no India. WTF! :@

Just guessing but thats probably because they have divided regions based on continents....

--- Updated Post - Automerged ---


India has been added in the list of Asian countries! It shows up now. :)

Jasku said:
Ok guys, I finished the SP game with the ahem version, but have bot the game for the MP, can i simply use the ahem version for MP?, I dont see any MP option in the game, do i have to a fresh install with the legit dvd?

you need origin for MP so need to install from DVD, update it and also install browser plugin.

kRuSnIk said:
Sh*tty Origin...My download reached 100% and then reset to 3.2GB. Had to re-download 700MB.:@

I downloaded some 1.5 gb but had to shutdown for some reason, so paused origin and it restarts from 400mb :@

^^ But you should get double d/l speeds on Origin, I'm getting 500+ KBPS on a 2Mbps connection. Check a few posts back more members have the same scenario. (not that I'm complaining) :)